More Than a Fairy Tale (5.6.2017)

Scripture Readings

I love storytelling.  Not that I’m a particularly accomplished storyteller.  I’ve met people who can turn ordinary, daily activities into riveting tales of anguish, joy, hope, and victory.  They can take a two-minute story and captivate their audience for fifteen minutes.  That gift of storytelling intrigues me.  I’m attracted to stories and how they are told.  Thus, I take them in however I find them.  Whether they are stories told with friends over a meal, on the pages of a book, from episode to episode on a TV show, through the playing of a game, or watching a movie (and yes even some musicals and plays), I love the side of our humanity that tells stories.  In many ways, I think it models God, who I fervently believe is a master storyteller, but today’s readings remind me that the Lord is so much more than that.

-- calculated results --
Computed interaction energies (gas phase, molecules kept rigid in the shapes that they have in contact, zero with the same shapes far apart, ±0.1 kcal/mol)

NO and c1ccc2[nH]ccc2c1, N···H:

distance (Å)	interaction energy (kcal/mol)
1.64	-2.6
1.84	-6.4
2.04	-7.3
2.24	-6.8
2.44	-5.9
2.74	-4.4
3.04	-3.2
3.54	-1.9
4.04	-1.1
5.04	-0.4
6.04	-0.2
8.04	-0.1

c1cc[nH+]cc1 and c1ccc2[nH]ccc2c1, H···C:

distance (Å)	interaction energy (kcal/mol)
1.81	-14.6
2.01	-19.9
2.21	-21.2
2.41	-20.4
2.61	-18.7
2.91	-15.8
3.21	-13.1
3.71	-9.5
4.21	-6.9
5.21	-3.9
6.21	-2.3
8.21	-1.0

C#CCC#CC and F, C···H:

distance (Å)	interaction energy (kcal/mol)
1.72	-2.0
1.92	-5.4
2.12	-6.1
2.32	-5.7
2.52	-4.9
2.82	-3.6
3.12	-2.5
3.62	-1.3
4.12	-0.7
5.12	-0.2
6.12	-0.1
8.12	0.0

O=C1CC[C@@H]1[SiH3] and F, O···H:

distance (Å)	interaction energy (kcal/mol)
1.28	-1.7
1.48	-9.3
1.68	-10.9
1.88	-10.1
2.08	-8.7
2.38	-6.4
2.68	-4.7
3.18	-2.8
3.68	-1.7
4.68	-0.8
5.68	-0.4
7.68	-0.1

CC(C)CN and COC=O, N···C:

distance (Å)	interaction energy (kcal/mol)
2.82	-1.9
3.02	-4.2
3.22	-4.7
3.42	-4.4
3.62	-3.9
3.92	-3.0
4.22	-2.2
4.72	-1.4
5.22	-0.9
6.22	-0.4
7.22	-0.2
9.22	-0.1

CCCO[SiH3] and S, O···S:

distance (Å)	interaction energy (kcal/mol)
3.12	-1.6
3.32	-3.2
3.52	-3.5
3.72	-3.3
3.92	-2.9
4.22	-2.3
4.52	-1.7
5.02	-1.0
5.52	-0.6
6.52	-0.3
7.52	-0.1
9.52	0.0

-----

Computed bonds broken and formed (isolated molecules, 298.15 K, bond dissociation enthalpies in kJ/mol, from a machine-learned potential, ±2 kJ/mol):

O=Cc1cncc(C2CC2)c1 + hydrogen, [H][H] → formaldehyde, C=O + 3-cyclopropylpyridine, c1cncc(C2CC2)c1
Broken: C-C in O=Cc1cncc(C2CC2)c1 414, H-H in hydrogen, [H][H] 435
Formed: C-H in formaldehyde, C=O 368, C-H in 3-cyclopropylpyridine, c1cncc(C2CC2)c1 472
ΔH = 849 - 840 = 9 kJ/mol

C#CCCC(C)c1ccccc1 + chloromethane, CCl → ethylacetylene, C#CCC + CC(CCl)c1ccccc1
Broken: C-C in C#CCCC(C)c1ccccc1 334, C-Cl in chloromethane, CCl 350
Formed: C-C in ethylacetylene, C#CCC 330, C-Cl in CC(CCl)c1ccccc1 357
ΔH = 684 - 687 = -3 kJ/mol
(end of the data)

The greatest temptation I face when seeing God as a Divine storyteller outstripping Tolkien, Patterson, Austen, or Homer is that I can make my faith the discovery of things that are neat.  It is the neat, the novel, the ingenuous, and the inventive that sets​ great storytellers apart from the rest.  It might be a neat way of letting a moviegoer know what the main character is thinking by giving him a voice recorder into which he speaks.  It could be the inventive depth of Tolkien’s world (and its various languages).  The novel way the author foreshadows the climatic stand-off between good and evil.  Or it could be an ingenious plot twist.  These things are great and salvation history contains many of them because God is a master storyteller.  We call the character’s inner dialogue consciousness and conscience.  The invented world is the creation we inhabit.  The study of God’s clever foreshadowing is called typology (the study of how Old Testament events and people prefigure what is to come in Christ and the Church).  And the plot twist is the Resurrection.

However, the temptation is to let all this creative storytelling and cohesive design become like any other story we can critique and analyze.  Instead of being scandalized by the idea of God becoming like one of us to save us from death and raise us to himself I’m tempted to think, “That’s neat.”  That is when I need Gospel passages like today’s.  I need the moments when Jesus reminds us that this is more than a fairy tale.  That He is real and He is both Storyteller and Story.  I need to be reminded that while a compelling read like Unbroken demands a reaction (maybe even a review), Jesus demands a response.  Today’s gospel reminds me that Jesus isn’t just a neat and a tidy way to wrap up the story that started in a garden with a character named Adam.  He has the words of Eternal Life because He is the Eternal Word.

The author Neil Gaiman (while paraphrasing G.K. Chesterton) once wrote, “Fairy tales are more than true — not because they tell us dragons exist, but because they tell us dragons can be beaten.”  The same can be said for the Gospel.  Jesus’ words are spirit and life, not because they tell us the Dragon exists, but because they tell us the Dragon is beaten.  Our foreshadowed climatic stand-off is the Cross and the Resurrection of the one who has the words of Eternal life.

Our God is a master storyteller, but his story is so much more than neat.  It is life-giving.